Input:
/*
Bond lengths by coordination number (calculated)

bond,neighbours,"average length, median (Å)","average length, middle 80% (Å)",crystals,example
Ti(IV)–O,6,1.95,1.92–1.98,416,Na4Ti7O16
Zr(IV)–O,6,2.08,2.06–2.10,263,LiZr2P3O12
Hf(IV)–O,6,2.07,2.05–2.10,190,Na6CaHf3Si2P4O24


bond: Ti(IV)–S, Zr(IV)–S, Hf(IV)–S
neighbours: 6, 6, 6
average length, median (Å): 2.42, 2.54, 2.52
average length, middle 80% (Å): 2.42–2.45, 2.52–2.57, 2.48–2.54
crystals: 11, 14, 11
example: TiS2, Li7Y7ZrS16, SrHfS3


bond,neighbours,"average length, median (Å)","average length, middle 80% (Å)",crystals,example
Ti–Se,6,2.58,2.55–2.60,51,CsTi5Se8
Zr–Se,6,2.69,2.65–2.72,29,Tl4ZrSe4
Hf–Se,6,2.68,2.65–2.70,18,K3Hf2Se11


bond,neighbours,"average length, median (Å)","average length, middle 80% (Å)",crystals,example
Ti–N,3,1.90,1.88–2.07,5,Ca3TiN3
Zr–N,3,2.09,2.05–2.26,4,ZrTa2N3
Hf–N,3,2.23,2.11–2.29,4,HfTa2N3


bond  neighbours  average length, median (Å)  average length, middle 80% (Å)  crystals  example
Ti–N  6           2.11                        2.05–2.16                       32        TiNbN2
Zr–N  6           2.24                        2.20–2.29                       39        ZrTaN2
Hf–N  6           2.22                        2.19–2.26                       28        Hf3N4


Ti(IV)–N: neighbours 6; average length, median 2.10 Å; average length, middle 80% 2.08–2.12 Å; crystals 5; example Na2TiN2. Zr(IV)–N: neighbours 6; average length, median 2.24 Å; average length, middle 80% 2.21–2.27 Å; crystals 9; example ZnZrN2. Hf(IV)–N: neighbours 6; average length, median 2.21 Å; average length, middle 80% 2.19–2.26 Å; crystals 7; example SrHfN2.

* * *

# Crystal structures (calculated, ±0.05 eV/atom)

WOF4
Space group P-1 (No. 2), 12 atoms in the conventional cell
Cell: a = 4.944 Å, b = 5.736 Å, c = 6.455 Å, α = 101.13 °, β = 96.52 °, γ = 105.08 °
W ×2 at 0.8550 0.2483 0.7786; neighbours 1 O at 1.67 Å, 5 F at 1.83–2.32 Å
O ×2 at 0.6082 0.9727 0.7164; neighbours 1 W at 1.67 Å
F ×2 at 0.1682 0.1658 0.8920; neighbours 1 W at 1.85 Å
F ×2 at 0.1756 0.6365 0.9236; neighbours 2 W at 1.95–2.32 Å
F ×2 at 0.6393 0.4515 0.7192; neighbours 1 W at 1.84 Å
F ×2 at 0.9973 0.2581 0.5297; neighbours 1 W at 1.83 Å
Volume 85.4 Å³ per formula unit, formation energy −2.583 eV/atom

Cu2HoS2
Space group P-3m1 (No. 164), 5 atoms in the conventional cell
Cell: a = 3.878 Å, c = 6.377 Å
Ho ×1 at 0.0000 0.0000 0.0000; neighbours 6 S at 2.77 Å
Cu ×2 at 0.6667 0.3333 0.6375; neighbours 4 S at 2.34–2.44 Å
S ×2 at 0.6667 0.3333 0.2556; neighbours 4 Cu at 2.34–2.44 Å, 3 Ho at 2.77 Å
Volume 83.0 Å³ per formula unit, formation energy −1.022 eV/atom

IrPb
Space group P6_3/mmc (No. 194), 4 atoms in the conventional cell
Cell: a = 4.082 Å, c = 5.618 Å
Ir ×2 at 0.0000 0.0000 0.5000; neighbours 6 Pb at 2.74 Å, 2 Ir at 2.81 Å
Pb ×2 at 0.6667 0.3333 0.7500; neighbours 6 Ir at 2.74 Å
Volume 40.5 Å³ per formula unit, formation energy 0.224 eV/atom

* * *

# Crystal structures (±1.2 kcal/mol per atom)

TiMnGe
Space group Ima2 (No. 46), 36 atoms in the conventional cell
Cell: a = 7.232 Å, b = 11.057 Å, c = 6.474 Å
Ti ×4 at 0.2500 0.6978 0.2019; neighbours 5 Ge at 2.64–2.94 Å, 6 Mn at 2.71–2.85 Å, 6 Ti at 3.34–3.64 Å
Ti ×4 at 0.7500 0.7728 0.7374; neighbours 6 Ge at 2.62–3.08 Å, 6 Mn at 2.85–3.35 Å, 6 Ti at 3.14–3.64 Å
Ti ×4 at 0.7500 0.9970 0.0869; neighbours 5 Ge at 2.63–2.65 Å, 6 Mn at 2.78–3.12 Å, 6 Ti at 3.14–3.62 Å
*/

To do:
Which lines before this have "HfTa2N3" in them? List them unchanged.

Result:
Hf–N,3,2.23,2.11–2.29,4,HfTa2N3